Material.
Bond dissociation enthalpy by substituent (computed, gas phase, 298.15 K, ±0.6 kcal/mol)

substituent      molecule             product                       bond dissociation enthalpy (kcal/mol)
acetamido        CC(=O)NCCCCCBr       CC(=O)NCCC[CH]CBr + [H]       95.6
ethynyl          C#CCCCCCBr           C#CCCC[CH]CBr + [H]           95.8
hydroxymethyl    OCCCCCCBr            OCCCC[CH]CBr + [H]            95.9
fluoro           FCCCCCBr             FCCC[CH]CBr + [H]             95.9
nitro            O=[N+]([O-])CCCCCBr  O=[N+]([O-])CCC[CH]CBr + [H]  96.0
acetyl           CC(=O)CCCCCBr        CC(=O)CCC[CH]CBr + [H]        96.0
amino            NCCCCCBr             NCCC[CH]CBr + [H]             96.1
aminomethyl      NCCCCCCBr            NCCCC[CH]CBr + [H]            96.1
carboxy          O=C(O)CCCCCBr        O=C(O)CCC[CH]CBr + [H]        96.2
trifluoromethyl  FC(F)(F)CCCCCBr      FC(F)(F)CCC[CH]CBr + [H]      96.3
ethyl            CCCCCCCBr            CCCCC[CH]CBr + [H]            96.5
cyano            N#CCCCCCBr           N#CCCC[CH]CBr + [H]           96.7

substituent      molecule                         product                                 bond dissociation enthalpy (kcal/mol)
4-methoxyphenyl  COc1ccc(CN(C=O)C[Si](C)(C)C)cc1  [CH2]c1ccc(OC)cc1 + C[Si](C)(C)C[N]C=O  75.2
H                CN(C=O)C[Si](C)(C)C              [CH3] + C[Si](C)(C)C[N]C=O              85.3
trifluoromethyl  C[Si](C)(C)CN(C=O)CC(F)(F)F      C[Si](C)(C)C[N]C=O + [CH2]C(F)(F)F      86.7
2-oxopropyl      CC(=O)CCN(C=O)C[Si](C)(C)C       [CH2]CC(C)=O + C[Si](C)(C)C[N]C=O       87.2
methoxy          COCN(C=O)C[Si](C)(C)C            [CH2]OC + C[Si](C)(C)C[N]C=O            87.2
fluoro           C[Si](C)(C)CN(C=O)CF             C[Si](C)(C)C[N]C=O + [CH2]F             92.4


Calculated enthalpies of homolysis (gas phase, 298.15 K, ±0.5 kcal/mol)

CCC(O)C(O)[N+](=O)[O-]:

bond: radicals formed | enthalpy of homolysis (kcal/mol)
C-N: CCC(O)[CH]O + O=[N+][O-] | 60.6
C-C: CC[CH]O + O=[N+]([O-])[CH]O | 78.2
C-C: [CH2]C + O=[N+]([O-])C(O)[CH]O | 86.3
C-H: CCC(O)[C](O)[N+](=O)[O-] + [H] | 87.2
C-C: [CH3] + [CH2]C(O)C(O)[N+](=O)[O-] | 90.9
C-H: CC[C](O)C(O)[N+](=O)[O-] + [H] | 93.3
C-O: CC[CH]C(O)[N+](=O)[O-] + [OH] | 96.9
C-O: CCC(O)[CH][N+](=O)[O-] + [OH] | 97.6
C-H: C[CH]C(O)C(O)[N+](=O)[O-] + [H] | 99.7
C-H: [CH2]CC(O)C(O)[N+](=O)[O-] + [H] | 101.6
O-H: CCC([O])C(O)[N+](=O)[O-] + [H] | 108.3
O-H: CCC(O)C([O])[N+](=O)[O-] + [H] | 108.8

O=C(O)c1cc2ccc(Br)cc2o1:

C-Br: O=C(O)c1cc2cc[c]cc2o1 + [Br] | 81.7
C-O: O=[C]c1cc2ccc(Br)cc2o1 + [OH] | 108.9
O-H: [O]C(=O)c1cc2ccc(Br)cc2o1 + [H] | 110.9
C-C: O=[C]O + Brc1ccc2c[c]oc2c1 | 111.7
C-H: O=C(O)c1cc2[c]cc(Br)cc2o1 + [H] | 114.0
C-H: O=C(O)c1cc2c[c]c(Br)cc2o1 + [H] | 114.7
C-H: O=C(O)c1cc2ccc(Br)[c]c2o1 + [H] | 116.7
C-H: O=C(O)c1[c]c2ccc(Br)cc2o1 + [H] | 121.2

COc1c[nH]c(C)n1:

C-O: [CH3] + Cc1nc([O])c[nH]1 | 57.6
N-H: COC1=C[N]C(C)=N1 + [H] | 82.1
C-H: [CH2]c1nc(OC)c[nH]1 + [H] | 86.9
C-H: [CH2]Oc1c[nH]c(C)n1 + [H] | 97.5
C-O: C[O] + Cc1n[c]c[nH]1 | 106.3
C-C: COc1c[nH][c]n1 + [CH3] | 110.1
C-H: COc1[c][nH]c(C)n1 + [H] | 116.4

Request.
How many lines further up contain "Cc1nc"?

Reply.
1

SDN091: Stop Hiding Motivations

Do you mind spending five minutes of your time reading something that could change your life or your business forever? If you're ready to step forward and figure out what it's about, then keep reading. This quarantine period is a perfect opportunity for you to start thinking about how you're doing things. In this week's episode, Patrick Allmond shares his insights about hiding motivations.

Part One of ‘Stop Hiding Motivations’

When we engage with each other on a personal level or a business level, we often like to put on a perfect face. We love showing off things like the best makeup, the best clothes, and putting our best face forward as we're talking about something. We often forget to talk about real things and focus on what's happening behind the scenes.

“Transparency builds authentic connection.” — Patrick Allmond (06:11-06:19)


Sometimes, people don't see exactly what you want out of a personal or business relationship. Whenever you engage or come across someone trying to sell something, it's usually hard to trust that person right out of the gate because you don't know what their ulterior motives are. The longer you're in business, and the longer you live through life, you can spot the difference between transparent people and those who are just pretending. And you probably met a lot of them in the past, even up to the present time. So, here's a helpful tip for you. When you go into a business conversation, be yourself before the conversation, during the conversation, and after the conversation.

Part Two of ‘Stop Hiding Motivations’

Some people in the public speaking industry act differently when they're not on camera. This is also true for people who are doing business presentations. Money isn't always our motivation for doing things. Sometimes we do something purely to make a better living and provide a better life for those around you. If you can be more transparent in your presentations, then it's going to make the other person connect better with you. If you share similar motivations with someone you're trying to sell something to, your selling job is going to be a lot easier. Generally, whether you're talking about something that may not be someone's cup of tea, you must be transparent at all times.

“It's time to unleash the real you.” —  Patrick Allmond (07:56-08:01)

Again, make sure that when you're going into sales conversations or you're going to be on stage talking or even if you're going to be out meeting somebody, make sure you're more transparent in your conversations. Make sure you're more upfront with what your motivations are. Because when you do that, things get easier. We tend to make so many things hard both in our personal and professional relationships because we are so busy pretending. We are so busy hiding our true self or so busy hiding our real wants, needs, and desires.

About Patrick Allmond

Patrick Allmond is a multi-decade entrepreneur, veteran, pilot, and ABC/CBS/NBC/FOX Contributor. He is also the founder of Focus Digital Marketing Agency and the StopDoingNothing movement. Action is the great thing that separates the average from the great. Decide today which one you want to be. Business mastery, generating wealth, personal development, and many more. You get to pick your transformation!